today at Metro, I also could not see a less sugar version of that Pure-leaf Iced Tea, so I just grabbed the one that looked as close to the picture on the FPC and the cashier put the sucker through! I cannot believe the regular price for that stuff is $4.89 I also used the bread FPC, picked up the Sourdough one. None for me ( rats! diet ) but DH and DS will enjoy these freebies.
Totally agree with you, regarding the mandates. Thanks for the rep.
lucky you! Contacts are not an option for me, as I wear bifocals.
just read over the post about the shirt you bought your DS ( being a morning person only on Christmas ) lol. DH put a T-shirt on yesterday that I totally forgot I'd bought him on his 65th b'day. It was a picture of a 3-4 dinosaurs with the caption " all my friends are dead " . Man I was cruel back then.....ha ha
Praying that your Mom stays well at her job. Thankful for people like her that keep healthcare running for the rest of us
Me too, but I don't do scary. So I'm watching the All Star game. Enjoy whichever you choose.
Thanks for the rep kiddo
Thanks so much for repping me!
Thanks for the rep! Silk
Thanks for the rep ! Happy thanksgiving to you and yours as well !
Happy Sunday; thanks for this past week's rep!
good to know! I'll bet you're right, they might have just kept them if you did not mention needing them for a great freebie!
that was really great about the ticket stubs! Which reminds me the manager asked my DH for ours? I think she took them when she gave him the vouchers? Maybe she has to account for the free admissions that she hands out, not sure.
we went to watch Trainwreck last night and naturally I scooped up some tabs and 1 empty bag with a pin code BUT the best part was us getting in on one of my BOGO's and then when the movie died part way through, ( they managed to get it going again after a solid 15 min. delay so we still got to see it all ) and then as we were leaving they gave us all free vouchers to use at a later date! That is some nice service!! ha ha
I never even knew about this last year? Oh well it really is kind of fun, especially when I can find free tabs to play with.
+++
Reaction energies, computed (gas phase, 298.15 K, ±0.6 kcal/mol)

reaction: type | heat of reaction (kcal/mol)
O=C(O)c1noc(O)n1 + methylamine, CN = CNC(=O)c1noc(O)n1 + water, O: condensation of the acid with methylamine | -11.3
O=C(O)c1noc(O)n1 = Oc1ncno1 + carbon dioxide, O=C=O: loss of carbon dioxide | -11.3
O=C(O)c1noc(O)n1 + methanol, CO = COC(=O)c1noc(O)n1 + water, O: esterification with methanol | -5.5
C=CC1C=CC(S)C=C1 + hydrogen, [H][H] = CCC1C=CC(S)C=C1: hydrogenation of the C=C bond | -30.9
C=CC1C=CC(S)C=C1 + methane, C = ethylene, C=C + CC1C=CC(S)C=C1: exchange of groups with methane | 4.6
C=CC1C=CC(S)C=C1 + bromine, BrBr = C=CC1C=CC(S)C(Br)C1Br: addition of bromine to the C=C bond | -26.6
C=CC1C=CC(S)C=C1 + chlorine, ClCl = C=CC1(Cl)C=CC(S)C=C1 + hydrogen chloride, Cl: chlorination of a saturated carbon | -30.7
C=CC1C=CC(S)C=C1 + bromine, BrBr = SC1C=CC(C(Br)CBr)C=C1: addition of bromine to the C=C bond | -29.5
C=CC1C=CC(S)C=C1 + chlorine, ClCl = C=CC1C=CC(S)(Cl)C=C1 + hydrogen chloride, Cl: chlorination of a saturated carbon | -28.5
C=CC1C=CC(S)C=C1 + hydrogen chloride, Cl = SC1C=CC(CCCl)C=C1: addition of hydrogen chloride to the C=C bond | -14.9
C=CC1C=CC(S)C=C1 + hydrogen chloride, Cl = C=CC1C=CC(S)C(Cl)C1: addition of hydrogen chloride to the C=C bond | -13.5
NCc1csc(S)n1 + nitric acid, O[N+](=O)[O-] = NCc1nc(S)sc1[N+](=O)[O-] + water, O: nitration of the aromatic ring with nitric acid | -23.9
NCc1csc(S)n1 + chlorine, ClCl = NC(Cl)c1csc(S)n1 + hydrogen chloride, Cl: chlorination of a saturated carbon | -33.5
NCc1csc(S)n1 + chlorine, ClCl = NCc1nc(S)sc1Cl + hydrogen chloride, Cl: chlorination of the aromatic ring | -23.6
NCc1csc(S)n1 + methane, C = methylamine, CN + Cc1csc(S)n1: exchange of groups with methane | 4.3
O=CC(O)C(O)CO + methylamine, CN = CN=CC(O)C(O)CO + water, O: imine formation with methylamine | -5.3
O=CC(O)C(O)CO + chlorine, ClCl = O=CC(O)(Cl)C(O)CO + hydrogen chloride, Cl: chlorination of a saturated carbon | -31.9
O=CC(O)C(O)CO = C=C(O)C(O)C=O + water, O: loss of water | 6.8
O=CC(O)C(O)CO = O=CC(O)=CCO + water, O: loss of water | 5.6
O=CC(O)C(O)CO + methane, C = CC(O)C(O)C=O + methanol, CO: exchange of groups with methane | 7.2
O=CC(O)C(O)CO + water, O = OCC(O)C(O)C(O)O: hydration of the carbonyl group | -8.3
O=CC(O)C(O)CO + hydrogen peroxide, OO = O=C(O)C(O)C(O)CO + water, O: oxidation of the C(=O)-H group with hydrogen peroxide | -86.6
O=CC(O)C(O)CO + methanol, CO = COC(O)C(O)C(O)CO: addition of methanol to the carbonyl group | -12.3
CC(C)CC(CN)=NO + hydrogen, [H][H] = CC(C)CC(CN)NO: hydrogenation of the C=N bond | -11.8
CC(C)CC(CN)=NO + methane, C = isobutane, CC(C)C + CC(CN)=NO: exchange of groups with methane | 2.1
CC(C)CC(CN)=NO + methane, C = propane, CCC + CCC(CN)=NO: exchange of groups with methane | 4.7
CC(C)CC(CN)=NO + chlorine, ClCl = CC(CCl)CC(CN)=NO + hydrogen chloride, Cl: chlorination of a saturated carbon | -28.1
CC(C)CC(CN)=NO + chlorine, ClCl = CC(C)(Cl)CC(CN)=NO + hydrogen chloride, Cl: chlorination of a saturated carbon | -32.3
Sc1ccnc(S)n1 + chlorine, ClCl = Sc1cc(Cl)nc(S)n1 + hydrogen chloride, Cl: chlorination of the aromatic ring | -30.3
Sc1ccnc(S)n1 + nitric acid, O[N+](=O)[O-] = O=[N+]([O-])c1cc(S)nc(S)n1 + water, O: nitration of the aromatic ring with nitric acid | -26.0
Sc1ccnc(S)n1 + chlorine, ClCl = Sc1ncc(Cl)c(S)n1 + hydrogen chloride, Cl: chlorination of the aromatic ring | -27.2
+++
lol!! yes that is what I am on, a desk top clicking my mouse to pop them. DS offered to do it for me but I insisted on playing....ha ha You know what is very weird though? The ones where I have had 20 kernels? NO instant Prize, but the 5-15 ones were all my winning ones! ( admissions, treats, etc)
Thanks doll for the kind words. You need 5 FPC's? They are the 1 day only ones that just came out
I simply cannot remember when all my kids watched the original ( because DD was a baby at the time ) but I do know my 2 boys loved ALL things dinosaur, and I am thinking we must have bought some VHS tape maybe?? When this new one came out my one son still living here and my DH were pumped to go, and DD wanted to go ONLY to drool over Chris Pratt! ha ha ( my baby grew up ) It was great entertainment.
well I'll be darned! I never knew they had gloves to help cold winter hands stay connected to their devices. Maybe I will consider that as a gift I can get my eldest DS, he is so tough to buy for. thanks.
just pm'd you
you said it, ( generally getting back what you give ) I am learning this more since my DD has shared some of her experiences with me as a PT cashier work while also attending Univ. She has made me very aware of how some customers shoot themselves in the foot the minute they open their mouths. lol.
Thanks for the info.. I feel the same about so many books too... why can't you write moooorrre??? If you haven't already read Ashfall you should give it a try. I'm waiting for the third book in the trilogy. Also the Maze Runner series is very good. I'm on the second one of three in that one. So many good books, so little time!
Lovely! Hope the treats bring you much enjoyment! For a moment, thought you bought forest foraged truffles and they are expensive. Great shop with your TSC code!
I seen that post too! I just shook my head and moved on! Once these start coming I can see ppl trading them for outrageous amounts sadly
I couldnt agree more with you about the cereal ordeal! Its like ppl are being savages about them!!! I lucked out and found a few the other day but buy 6, 8, 10, boxes of cereal is rediculous!!!!! The big coupons are going to be redeemed before the rest of the country have a chance of getting any!!!
Thx so much for the rep have a great evening!
Thank you for the REP dear francine1985. We all do what we have to do and we are here to help one another. I am here if you need anything at all. All the REPs and PMs I have received, I have a better idea of who thinks alike. So nice to hear from you. Have a lovely week dear. Happy belated Thanksgiving too. We have allot to be thankful for.
-good for you for being a stay at home mom -its very rewarding-I just read your post under my "some people want coupons for gold"i stayed home with mine many years ago for 7 years-then had to go out to work part-time cause hubby was on strike for 9 months -he then became the stay at home dad
+++
## Reaction enthalpies from bond strengths (computed, isolated molecules, 298.15 K, bond dissociation enthalpies in kJ/mol, from a machine-learned potential, ±2 kJ/mol)

OCc1cccc(Cc2ccccc2)c1 + [H][H] → Cc1cccc(CO)c1 + c1ccccc1: ΔH -32 kJ/mol
  broken: C-C in OCc1cccc(Cc2ccccc2)c1 379, H-H in [H][H] 435
  formed: C-H in Cc1cccc(CO)c1 375, C-H in c1ccccc1 471

CC(C)c1cnc(CO)nc1 + N → NO + Cc1ncc(C(C)C)cn1: ΔH 156 kJ/mol
  broken: O-C in CC(C)c1cnc(CO)nc1 359, N-H in N 449
  formed: O-N in NO 266, C-H in Cc1ncc(C(C)C)cn1 386
+++
Back to the text.
Smart Canuck
Loves codes of all kinds
Senior Canuck
Still keeping the faith